If my purpose and the reason for being “present” is my people then I need to edit, prune and decide. Even Jesus didn’t do everything, because He wasn’t supposed to. If He had to prioritize, know His purpose and calling, and therefore make edits then it makes complete sense that I will too.
I was really moved and inspired by the book Breaking Busy by Alli Worthington, and you can read my review here. Many of my thoughts on this particular topic stem from my experience with the book. If this post speaks directly to you today I hope you’ll consider grabbing a copy.
So here’s the deal. I needed to edit, I still need to be editing. There really are two kinds of edits in our lives. Natural edits that just happen and proactive edits that we choose to implement. Before we proactively begin editing our lives we need to listen to the Lord’s voice, closely. I also believe I had to be honest with myself in my desires, limitations, and being true to my purpose and calling.
Psalm 139:13:16
“You made all the delicate, inner parts of my body and knit me together in my mother’s womb. Thank you for making me so wonderfully complex! Your workmanship is marvelous – how well I know it. You watched me as I was being formed in utter seclusion, as I was woven together in the dark of the womb. You saw me before I was born. Every day of my life was recorded in your book. Every moment was laid out before a single day had passed.”
I have found that the primary reason this idea of “present” is so important is because of what it means in relationships. The people are what make it matter. And if that is the case “my people” just can’t be everyone. The Lord has a design for me, and a purpose. And there are people I can reach and impact and there are those that I can’t.
I am called according to His purpose and I only answer to Him. Guys this is good news. Great news in fact! When it comes time to edit it really is critical that I only care about His approval and what He thinks about me. This is hard. But when it comes to be honest with myself and owning His calling on my life – and the extent of that calling – this is really important.
If I am concerned with approval and pleasing others I will get busy, get distracted, and end up off course. If I get consumed with “everyone” or all those who I think need me I will get prideful, and end up a crazed and jumbled mess that is not present for my people. Now let me interject this. Right here and right now. “My people” is not meant as an exclusive or elite statement. I’m not into “us” and “them” or “insiders” and “outsiders.” When I use that term I’m am referencing the people in my life that I have a responsibility to. We do have these and we need to do these relationships justice. These are why I’m writing for 31 days about being present. They are it. Being present is doing my calling, to them, justice.
Here is what I have come to.
I can influence many.
I can impact some.
I can inspire only a few.
I will unpack that a bit too. Those terms by definition mean that I could be a compelling force for many, I can have a large (potentially lasting) affect for some, and that I can only really be an agent of change (produce positive change) in a few. I will also say that I can do NONE of this myself, it really is the Lord working through me.
But, if this is the case then I want my few to be my children and my husband. I want to do a few very well.
Next comes a table of results. The article continues afterwards.
____________
Relaxed crystal structures (computed, ±5 kJ/mol per atom)

### Fe2Ti4O
Space group Fd-3m (No. 227), 112 atoms in the conventional cell, origin choice 2
Cell: a = 11.255 Å
Ti ×48 at 0.6250 0.9373 0.1250
Ti ×16 at 0.5000 0.5000 0.0000
Fe ×32 at 0.7902 0.2902 0.2902
O ×16 at 0.5000 0.0000 0.0000
Volume 89.1 Å³ per formula unit, formation energy −672 kJ/mol

### TaCo
Space group Pm-3m (No. 221), 2 atoms in the conventional cell
Cell: a = 3.065 Å
Ta ×1 at 0.5000 0.5000 0.5000
Co ×1 at 0.0000 0.0000 0.0000
Volume 28.8 Å³ per formula unit, formation energy −28 kJ/mol

### SmZnSi
Space group P-6m2 (No. 187), 3 atoms in the conventional cell
Cell: a = 4.137 Å, c = 4.115 Å
Sm ×1 at 0.6667 0.3333 0.5000
Zn ×1 at 0.0000 0.0000 0.0000
Si ×1 at 0.3333 0.6667 0.0000
Volume 61.0 Å³ per formula unit, formation energy −195 kJ/mol

### CaP
Space group P-62m (No. 189), 12 atoms in the conventional cell
Cell: a = 7.603 Å, c = 5.703 Å
Ca ×3 at 0.0000 0.6429 0.0000
Ca ×3 at 0.0000 0.3087 0.5000
P ×4 at 0.6667 0.3333 0.7026
P ×2 at 0.0000 0.0000 0.1978
Volume 47.6 Å³ per formula unit, formation energy −233 kJ/mol

* * *

Relaxed crystal structures (±1.2 kcal/mol per atom)

### Zn4P6N12S
Space group I-43m (No. 217), 46 atoms in the conventional cell
Cell: a = 8.167 Å
Zn ×8 at 0.6662 0.3338 0.6662; neighbours 3 N at 2.02 Å, 1 S at 2.35 Å
P ×12 at 0.5000 0.0000 0.7500; neighbours 4 N at 1.63 Å
S ×2 at 0.5000 0.5000 0.5000; neighbours 4 Zn at 2.35 Å
N ×24 at 0.8598 0.1402 0.4107; neighbours 2 P at 1.63 Å, 1 Zn at 2.02 Å
Volume 272.3 Å³ per formula unit, formation energy -343 kcal/mol
Same arrangement of atoms: Cd4Al6SO12, Ca4Al6SO12, Cd4P6N12S, Mg4P6N12S

---

### NaPrCr4O12
Space group P1 (No. 1), 18 atoms in the conventional cell
Cell: a = 4.894 Å, b = 4.936 Å, c = 10.277 Å, α = 87.70 °, β = 86.48 °, γ = 85.98 °
Na ×1 at 0.4402 0.4319 0.4424; neighbours 5 O at 2.30–2.46 Å
Pr ×1 at 0.9511 0.9742 0.9373; neighbours 9 O at 2.29–2.74 Å
Cr ×1 at 0.0346 0.5318 0.2025; neighbours 5 O at 1.58–1.98 Å
Cr ×1 at 0.9823 0.4878 0.7197; neighbours 5 O at 1.58–1.87 Å
Cr ×1 at 0.4739 0.9623 0.1771; neighbours 4 O at 1.67–1.74 Å
Cr ×1 at 0.4801 0.9848 0.7193; neighbours 5 O at 1.58–1.87 Å
O ×1 at 0.8457 0.4039 0.3163; neighbours 1 Cr at 1.58 Å, 1 Na at 2.30 Å
O ×1 at 0.7632 0.1959 0.7601; neighbours 2 Cr at 1.87 Å, 1 Pr at 2.29 Å
O ×1 at 0.1885 0.7718 0.7636; neighbours 2 Cr at 1.86 Å, 1 Pr at 2.29 Å
O ×1 at 0.2958 0.7387 0.2740; neighbours 2 Cr at 1.71–1.89 Å, 1 Na at 2.36 Å
O ×1 at 0.3539 0.2686 0.2264; neighbours 2 Cr at 1.67–1.98 Å, 1 Na at 2.46 Å
O ×1 at 0.2498 0.2595 0.7922; neighbours 2 Cr at 1.84 Å, 1 Pr at 2.49 Å
O ×1 at 0.6961 0.7030 0.7940; neighbours 2 Cr at 1.84 Å, 1 Pr at 2.48 Å
O ×1 at 0.8256 0.8865 0.1800; neighbours 2 Cr at 1.74–1.98 Å, 1 Pr at 2.56 Å
O ×1 at 0.0084 0.5028 0.5660; neighbours 1 Cr at 1.58 Å, 1 Na at 2.41 Å
O ×1 at 0.9938 0.4579 0.0459; neighbours 1 Cr at 1.69 Å, 2 Pr at 2.70–2.74 Å
O ×1 at 0.4954 0.9956 0.5650; neighbours 1 Cr at 1.58 Å, 1 Na at 2.46 Å
O ×1 at 0.4216 0.9431 0.0183; neighbours 1 Cr at 1.67 Å, 2 Pr at 2.49–2.69 Å
Volume 247.0 Å³ per formula unit, formation energy -832 kcal/mol

---

### YbNdPd2
Space group Fm-3m (No. 225), 16 atoms in the conventional cell
Cell: a = 7.018 Å
Yb ×4 at 0.0000 0.0000 0.5000; neighbours 8 Pd at 3.04 Å, 6 Nd at 3.51 Å
Nd ×4 at 0.0000 0.0000 0.0000; neighbours 8 Pd at 3.04 Å, 6 Yb at 3.51 Å, 12 Nd at 4.96 Å
Pd ×8 at 0.7500 0.7500 0.7500; neighbours 4 Yb at 3.04 Å, 4 Nd at 3.04 Å
____________
I want my some to be an inner circle of family members and friends who want to be there.
And by all means my prayer is that the many I reference will be impacted for Him, and I will do my best here too.
But if I can only have a few – I want to proactively edit and be intentional. I do not want to leave this to chance, or to my imperfect tendencies. Here’s the thing natural edits just happen. There are seasonal changes, changes in relationships, time brings change and by golly we just change ourselves. These things are natural. Proactive edits are different, they are harder and just as necessary. The require work and are sometimes an extension of a natural edit.
As you edit you become more intentional, your focus is clearer. As you edit you become healthier – like a vine that is pruned. To bear fruit you must prune, cut away. When you do the work of pruning you strengthen what remains.
'''
## Crystal structures (calculated, ±0.7 kcal/mol per atom)

### Cr3WP6O24
Space group P1 (No. 1), 34 atoms in the conventional cell
Cell: a = 8.205 Å, b = 8.216 Å, c = 8.589 Å, α = 61.52 °, β = 61.73 °, γ = 60.11 °
Cr ×1 at 0.1455 0.1379 0.5791; neighbours 6 O at 1.81–1.91 Å
Cr ×1 at 0.3511 0.3607 0.9318; neighbours 6 O at 1.85–1.93 Å
Cr ×1 at 0.6447 0.6447 0.0614; neighbours 6 O at 1.85–1.92 Å
P ×1 at 0.4603 0.0334 0.7563; neighbours 4 O at 1.50–1.57 Å
P ×1 at 0.7518 0.4564 0.7589; neighbours 4 O at 1.49–1.57 Å
P ×1 at 0.0307 0.7513 0.7614; neighbours 4 O at 1.50–1.56 Å
P ×1 at 0.9730 0.2586 0.2474; neighbours 4 O at 1.50–1.57 Å
P ×1 at 0.2576 0.5245 0.2430; neighbours 4 O at 1.51–1.57 Å
P ×1 at 0.5244 0.9733 0.2434; neighbours 4 O at 1.50–1.58 Å
W ×1 at 0.8597 0.8603 0.4178; neighbours 6 O at 1.87–1.90 Å
O ×1 at 0.5108 0.1700 0.0896; neighbours 1 P at 1.51 Å, 1 Cr at 1.90 Å
O ×1 at 0.1672 0.2321 0.0880; neighbours 1 P at 1.53 Å, 1 Cr at 1.87 Å
O ×1 at 0.2585 0.1091 0.7324; neighbours 1 P at 1.53 Å, 1 Cr at 1.81 Å
O ×1 at 0.2224 0.5254 0.0852; neighbours 1 P at 1.51 Å, 1 Cr at 1.91 Å
O ×1 at 0.4847 0.1871 0.7831; neighbours 1 P at 1.50 Å, 1 Cr at 1.93 Å
O ×1 at 0.6222 0.9994 0.5689; neighbours 1 P at 1.57 Å, 1 W at 1.89 Å
O ×1 at 0.8960 0.2592 0.7380; neighbours 1 P at 1.49 Å, 1 Cr at 1.91 Å
O ×1 at 0.5402 0.4836 0.7976; neighbours 1 P at 1.52 Å, 1 Cr at 1.87 Å
O ×1 at 0.1867 0.5419 0.7862; neighbours 1 P at 1.54 Å, 1 Cr at 1.85 Å
O ×1 at 0.0020 0.1958 0.4319; neighbours 1 P at 1.51 Å, 1 Cr at 1.87 Å
O ×1 at 0.9028 0.0999 0.2698; neighbours 1 P at 1.57 Å, 1 W at 1.87 Å
O ×1 at 0.1999 0.3715 0.4260; neighbours 1 P at 1.51 Å, 1 Cr at 1.87 Å
O ×1 at 0.8013 0.6245 0.5730; neighbours 1 P at 1.57 Å, 1 W at 1.90 Å
O ×1 at 0.1098 0.8974 0.7314; neighbours 1 P at 1.50 Å, 1 Cr at 1.86 Å
O ×1 at 0.9917 0.8045 0.5784; neighbours 1 P at 1.56 Å, 1 W at 1.90 Å
O ×1 at 0.8128 0.4577 0.2153; neighbours 1 P at 1.50 Å, 1 Cr at 1.92 Å
O ×1 at 0.4616 0.5134 0.2079; neighbours 1 P at 1.52 Å, 1 Cr at 1.88 Å
O ×1 at 0.1042 0.7289 0.2736; neighbours 1 P at 1.57 Å, 1 W at 1.87 Å
O ×1 at 0.3793 0.9875 0.4309; neighbours 1 P at 1.50 Å, 1 Cr at 1.91 Å
O ×1 at 0.5184 0.8184 0.1992; neighbours 1 P at 1.52 Å, 1 Cr at 1.87 Å
O ×1 at 0.7767 0.4898 0.9070; neighbours 1 P at 1.54 Å, 1 Cr at 1.85 Å
O ×1 at 0.7340 0.8988 0.2636; neighbours 1 P at 1.58 Å, 1 W at 1.87 Å
O ×1 at 0.8366 0.7690 0.9164; neighbours 1 P at 1.51 Å, 1 Cr at 1.90 Å
O ×1 at 0.4814 0.8341 0.9060; neighbours 1 P at 1.51 Å, 1 Cr at 1.91 Å
Volume 419.6 Å³ per formula unit, formation energy −1767 kcal/mol

### ZnCrP2O7
Space group P2_1/c (No. 14), 44 atoms in the conventional cell
Cell: a = 7.002 Å, b = 8.299 Å, c = 9.148 Å, β = 110.56 °
Zn ×4 at 0.1901 0.9350 0.3146; neighbours 5 O at 1.93–2.09 Å
Cr ×4 at 0.7374 0.0630 0.1090; neighbours 6 O at 2.01–2.40 Å
P ×4 at 0.5668 0.7418 0.7471; neighbours 4 O at 1.49–1.60 Å
P ×4 at 0.0391 0.2268 0.4730; neighbours 4 O at 1.50–1.57 Å
O ×4 at 0.2547 0.1858 0.5967; neighbours 2 P at 1.57–1.60 Å
O ×4 at 0.6189 0.5982 0.1971; neighbours 1 P at 1.49 Å, 1 Zn at 1.93 Å
O ×4 at 0.0487 0.3884 0.3950; neighbours 1 P at 1.53 Å, 1 Zn at 2.09 Å, 1 Cr at 2.09 Å
O ×4 at 0.4545 0.1089 0.8710; neighbours 1 P at 1.51 Å, 2 Cr at 2.01–2.40 Å
O ×4 at 0.9942 0.0884 0.3599; neighbours 1 P at 1.50 Å, 1 Zn at 2.02 Å, 1 Cr at 2.38 Å
O ×4 at 0.8858 0.2587 0.0571; neighbours 1 P at 1.53 Å, 1 Zn at 2.06 Å, 1 Cr at 2.07 Å
'''
Back to the page.
But how?
Here are a few practical tips from Breaking Busy about how to make proactive edits.
– It is important to be proactive not reactive – in advance.
– You must do the work to discover what needs editing.
– Examine your life and look for areas that are not fruitful – this may reveal a need for an edit.
“What you say no to may determine what you say yes to.” “Sometimes our calling requires us to pass up lots of great opportunities because no matter how great it is, if it’s not what we are supposed to be doing, it won’t produce fruit.”
What follows is numbers from a calculation that someone left in the piece.
/*
## Relaxed crystal structures (calculated, ±1.2 kcal/mol per atom)

MnHO2
Space group Pnma (No. 62), 16 atoms in the conventional cell
Cell: a = 10.621 Å, b = 2.871 Å, c = 4.570 Å
Mn ×4 at 0.6409 0.7500 0.9484; neighbours 6 O at 1.89–2.32 Å
H ×4 at 0.8971 0.7500 0.8962; neighbours 1 O at 1.00 Å
O ×4 at 0.8125 0.7500 0.2017; neighbours 3 Mn at 1.89–2.16 Å
O ×4 at 0.9306 0.7500 0.6927; neighbours 1 H at 1.00 Å, 3 Mn at 1.97–2.32 Å
Volume 34.8 Å³ per formula unit, formation energy -158 kcal/mol

MnHO2
Space group Pmn2_1 (No. 31), 8 atoms in the conventional cell
Cell: a = 2.864 Å, b = 4.463 Å, c = 5.246 Å
Mn ×2 at 0.5000 0.2237 0.5117; neighbours 6 O at 1.89–2.36 Å
H ×2 at 0.5000 0.3211 0.0288; neighbours 1 O at 1.00 Å
O ×2 at 0.5000 0.5096 0.1335; neighbours 1 H at 1.00 Å, 3 Mn at 1.97–2.36 Å
O ×2 at 0.5000 0.0068 0.8799; neighbours 3 Mn at 1.89–2.16 Å
Volume 33.5 Å³ per formula unit, formation energy -157 kcal/mol

MnHO2
Space group P2_1/c (No. 14), 16 atoms in the conventional cell
Cell: a = 5.298 Å, b = 5.246 Å, c = 5.307 Å, β = 114.28 °
Mn ×4 at 0.2642 0.5121 0.2538; neighbours 6 O at 1.88–2.33 Å, 1 Mn at 2.78 Å
H ×4 at 0.7836 0.5273 0.2291; neighbours 1 O at 1.00 Å
O ×4 at 0.1244 0.3745 0.8720; neighbours 1 H at 1.00 Å, 3 Mn at 1.98–2.33 Å
O ×4 at 0.3756 0.6282 0.6188; neighbours 3 Mn at 1.88–2.18 Å
Volume 33.6 Å³ per formula unit, formation energy -157 kcal/mol

Mn2HO4
Space group Cc (No. 9), 84 atoms in the conventional cell
Cell: a = 8.993 Å, b = 5.737 Å, c = 14.500 Å, β = 91.21 °
Mn ×4 at 0.1192 0.6225 0.5010; neighbours 6 O at 1.86–2.00 Å
Mn ×4 at 0.1230 0.1283 0.5022; neighbours 6 O at 1.85–1.96 Å
Mn ×4 at 0.8787 0.6300 0.8522; neighbours 6 O at 1.89–2.31 Å, 1 Mn at 2.81 Å
Mn ×4 at 0.8807 0.1202 0.8505; neighbours 6 O at 1.88–2.27 Å, 1 Mn at 2.81 Å
Mn ×4 at 0.8672 0.6252 0.1493; neighbours 6 O at 1.89–2.24 Å
Mn ×4 at 0.3744 0.6244 0.1556; neighbours 6 O at 1.88–1.95 Å
H ×4 at 0.0918 0.6107 0.6881; neighbours 1 O at 0.99 Å
H ×4 at 0.0921 0.1394 0.6891; neighbours 1 O at 0.99 Å
H ×4 at 0.6638 0.3740 0.8109; neighbours 1 O at 0.98 Å
O ×4 at 0.0132 0.6272 0.0489; neighbours 3 Mn at 1.85–1.98 Å
O ×4 at 0.0074 0.1230 0.0563; neighbours 3 Mn at 1.89–1.95 Å
O ×4 at 0.7290 0.6272 0.9567; neighbours 3 Mn at 1.86–2.05 Å
O ×4 at 0.2291 0.6223 0.9533; neighbours 3 Mn at 1.86–2.04 Å
O ×4 at 0.7474 0.3660 0.1150; neighbours 3 Mn at 1.88–1.96 Å
O ×4 at 0.2470 0.3832 0.1153; neighbours 3 Mn at 1.88–2.00 Å
O ×4 at 0.9927 0.3740 0.8966; neighbours 3 Mn at 1.87–1.90 Å
O ×4 at 0.0060 0.8755 0.8910; neighbours 3 Mn at 1.89–1.91 Å
O ×4 at 0.9884 0.3800 0.2094; neighbours 1 H at 0.99 Å, 3 Mn at 1.94–2.31 Å
O ×4 at 0.9886 0.8705 0.2101; neighbours 1 H at 0.99 Å, 3 Mn at 1.94–2.27 Å
O ×4 at 0.7667 0.3757 0.7896; neighbours 1 H at 0.98 Å, 3 Mn at 1.98–2.24 Å
O ×4 at 0.2874 0.3748 0.7777; neighbours 3 Mn at 1.94 Å
Volume 62.3 Å³ per formula unit, formation energy -281 kcal/mol


## Li3MnHP2O8 polymorphs (±2 kcal/mol)

1) P2_1, 149.9 Å³ per formula unit, energy above the lowest 1.5 kcal/mol; a = 4.968 Å, b = 8.316 Å, c = 7.475 Å, β = 103.9 °
   Li: 4 to 5 O at 1.92–2.18 Å
   Mn: 6 O at 2.12–2.24 Å
   P: 4 O at 1.51–1.60 Å
   H: 1 O at 1.02 Å
   O: 1 P at 1.51–1.60 Å, 1 to 2 Li at 1.92–2.18 Å, 0 to 1 Mn at 2.12–2.24 Å, 0 to 1 H at 1.02 Å

2) P1, 142.7 Å³ per formula unit, energy above the lowest 0.0 kcal/mol; a = 5.024 Å, b = 5.026 Å, c = 6.155 Å, α = 89.3 °, β = 89.9 °, γ = 66.7 °
   Li: 4 to 6 O at 1.93–2.35 Å
   Mn: 6 O at 2.12–2.21 Å
*/
-- end --
– Look at where God might be calling you – and to whom he is calling you.
– Examine what might be hindering you.
I want my life to produce fruit: love, joy, peace, patience, kindness, goodness, faithfulness, gentleness, and self-control. I am determined to cultivate these and rely on the Holy Spirit so that I can look at the few, the some, and the many and know that I gave it my best shot.
I am willing to say not to so much in order to say yes to His calling on my life.
Hebrews 12:1-2a
“Therefore, since we are surrounded by such a huge crowd of witnesses to the life of faith, let us strip off every weight that slows us down, especially the sin that so easily trips us up. And let us run with endurance the race God has set before us. We do this by keeping our eyes on Jesus, the champion who initiates and perfects our faith.”
“God’s no always prepares us for His perfect yes.” – Alli Worthington